Data:
## Crystal structure (computed, ±1.2 kcal/mol per atom)

### CsGaH4
Space group P4_2/nmc (No. 137), 12 atoms in the conventional cell
Cell: a = 5.482 Å, c = 7.667 Å
Cs ×2; neighbours 12 H at 3.19–3.23 Å
Ga ×2; neighbours 4 H at 1.59 Å
H ×8; neighbours 1 Ga at 1.59 Å, 3 Cs at 3.19–3.23 Å
Volume 115.2 Å³ per formula unit, formation energy -34 kcal/mol

Task:
Starting at the line with "### CsGaH4", write out the rest of the lines further up.

Answer:
### CsGaH4
Space group P4_2/nmc (No. 137), 12 atoms in the conventional cell
Cell: a = 5.482 Å, c = 7.667 Å
Cs ×2; neighbours 12 H at 3.19–3.23 Å
Ga ×2; neighbours 4 H at 1.59 Å
H ×8; neighbours 1 Ga at 1.59 Å, 3 Cs at 3.19–3.23 Å
Volume 115.2 Å³ per formula unit, formation energy -34 kcal/mol